# Task
Write out the material further on again, unchanged.

# Data
/*
## Crystal structures (calculated, machine-learned potential, ±5 kJ/mol per atom)

Gd2Te4O11
Space group C2/c (No. 15), 68 atoms in the conventional cell
Cell: a = 12.429 Å, b = 5.137 Å, c = 16.047 Å, β = 106.16 °
Gd ×8 at 0.6184 0.2458 0.0370
Te ×8 at 0.1288 0.7211 0.3724
Te ×8 at 0.6208 0.7751 0.2011
O ×8 at 0.7510 0.4376 0.3713
O ×8 at 0.2079 0.4592 0.4451
O ×8 at 0.0703 0.8862 0.4537
O ×8 at 0.9752 0.4116 0.4022
O ×8 at 0.8511 0.9435 0.3296
O ×4 at 0.0000 0.1440 0.2500
Volume 246.0 Å³ per formula unit, formation energy -3363 kJ/mol

Yb4Au5Ge3
Space group Cm (No. 8), 24 atoms in the conventional cell
Cell: a = 10.489 Å, b = 4.464 Å, c = 10.539 Å, β = 95.98 °
Yb ×2 at 0.8189 0.5000 0.6870
Yb ×2 at 0.8089 0.0000 0.1828
Yb ×2 at 0.6095 0.0000 0.9013
Yb ×2 at 0.6041 0.5000 0.3959
Ge ×2 at 0.8223 0.0000 0.4865
Ge ×2 at 0.5176 0.5000 0.6701
Ge ×2 at 0.5121 0.0000 0.1867
Au ×2 at 0.8157 0.5000 0.9878
Au ×2 at 0.6147 0.0000 0.6060
Au ×2 at 0.5955 0.5000 0.1108
Au ×2 at 0.9063 0.0000 0.8764
Au ×2 at 0.8930 0.5000 0.3898
Volume 245.4 Å³ per formula unit, formation energy -837 kJ/mol

TmPdIn
Space group P-62m (No. 189), 9 atoms in the conventional cell
Cell: a = 7.607 Å, c = 3.694 Å
Tm ×3 at 0.4042 0.4042 0.5000
In ×3 at 0.7368 0.7368 0.0000
Pd ×1 at 0.0000 0.0000 0.5000
Pd ×2 at 0.6667 0.3333 0.0000
Volume 61.7 Å³ per formula unit, formation energy -272 kJ/mol

---

## Crystal structures (±0.05 eV per atom)

Pr5Ir3
Space group P4/ncc (No. 130), 32 atoms in the conventional cell, origin choice 2
Cell: a = 11.160 Å, c = 6.450 Å
Pr ×16 at 0.3399 0.0411 0.3819
Pr ×4 at 0.2500 0.7500 0.5000
Ir ×8 at 0.4037 0.5963 0.2500
Ir ×4 at 0.2500 0.2500 0.1224
Volume 200.8 Å³ per formula unit, formation energy -4.97 eV per formula unit
Same arrangement of atoms: Nd5Ir3

---

OsSi3
Space group R3m (No. 160), 12 atoms in the conventional cell
Cell: a = 4.137 Å, c = 11.598 Å
Si ×3 at 0.0000 0.0000 0.3108
Si ×3 at 0.6667 0.3333 0.0670
Si ×3 at 0.3333 0.6667 0.1859
Os ×3 at 0.6667 0.3333 0.2708
Volume 57.3 Å³ per formula unit, formation energy 0.33 eV per formula unit

---

Ru2ZnSi
Space group Imm2 (No. 44), 8 atoms in the conventional cell
Cell: a = 2.851 Å, b = 7.619 Å, c = 4.911 Å
Zn ×2 at 0.5000 0.5000 0.1907
Si ×2 at 0.0000 0.5000 0.6550
Ru ×4 at 0.0000 0.7678 0.3271
Volume 53.3 Å³ per formula unit, formation energy -0.89 eV per formula unit

---

ZnVO3
Space group P1 (No. 1), 5 atoms in the conventional cell
Cell: a = 3.771 Å, b = 3.773 Å, c = 4.486 Å, α = 91.08 °, β = 90.31 °, γ = 90.02 °
V ×1 at 0.5003 0.5012 0.5386
Zn ×1 at 0.9980 0.9931 0.2560
O ×1 at 0.9997 0.4971 0.4030
O ×1 at 0.4991 0.9990 0.4037
O ×1 at 0.5029 0.5096 0.8987
Volume 63.8 Å³ per formula unit, formation energy -10.26 eV per formula unit

* * *

Relaxed crystal structures (computed, ±0.05 eV/atom)

MgLuCrS4
Space group Imma (No. 74), 28 atoms in the conventional cell
Cell: a = 7.375 Å, b = 7.514 Å, c = 10.521 Å
Lu ×4 at 0.5000 0.0000 0.5000
Mg ×4 at 0.0000 0.2500 0.6247
Cr ×4 at 0.2500 0.2500 0.2500
S ×8 at 0.0000 0.9691 0.7483
S ×8 at 0.2534 0.7500 0.5186
Volume 145.7 Å³ per formula unit, formation energy -1.625 eV/atom

Ca3Sc2N4
Space group Pnna (No. 52), 36 atoms in the conventional cell
Cell: a = 9.265 Å, b = 11.305 Å, c = 5.759 Å
Ca ×8 at 0.3938 0.5911 0.3363
Ca ×4 at 0.4424 0.2500 0.2500
Sc ×4 at 0.7500 0.0000 0.2930
Sc ×4 at 0.7212 0.7500 0.2500
N ×8 at 0.6401 0.8928 0.0460
N ×8 at 0.6445 0.1463 0.4495
Volume 150.8 Å³ per formula unit, formation energy -1.241 eV/atom

Ta4P4S29
*/

# Answer
## Crystal structures (calculated, machine-learned potential, ±5 kJ/mol per atom)

Gd2Te4O11
Space group C2/c (No. 15), 68 atoms in the conventional cell
Cell: a = 12.429 Å, b = 5.137 Å, c = 16.047 Å, β = 106.16 °
Gd ×8 at 0.6184 0.2458 0.0370
Te ×8 at 0.1288 0.7211 0.3724
Te ×8 at 0.6208 0.7751 0.2011
O ×8 at 0.7510 0.4376 0.3713
O ×8 at 0.2079 0.4592 0.4451
O ×8 at 0.0703 0.8862 0.4537
O ×8 at 0.9752 0.4116 0.4022
O ×8 at 0.8511 0.9435 0.3296
O ×4 at 0.0000 0.1440 0.2500
Volume 246.0 Å³ per formula unit, formation energy -3363 kJ/mol

Yb4Au5Ge3
Space group Cm (No. 8), 24 atoms in the conventional cell
Cell: a = 10.489 Å, b = 4.464 Å, c = 10.539 Å, β = 95.98 °
Yb ×2 at 0.8189 0.5000 0.6870
Yb ×2 at 0.8089 0.0000 0.1828
Yb ×2 at 0.6095 0.0000 0.9013
Yb ×2 at 0.6041 0.5000 0.3959
Ge ×2 at 0.8223 0.0000 0.4865
Ge ×2 at 0.5176 0.5000 0.6701
Ge ×2 at 0.5121 0.0000 0.1867
Au ×2 at 0.8157 0.5000 0.9878
Au ×2 at 0.6147 0.0000 0.6060
Au ×2 at 0.5955 0.5000 0.1108
Au ×2 at 0.9063 0.0000 0.8764
Au ×2 at 0.8930 0.5000 0.3898
Volume 245.4 Å³ per formula unit, formation energy -837 kJ/mol

TmPdIn
Space group P-62m (No. 189), 9 atoms in the conventional cell
Cell: a = 7.607 Å, c = 3.694 Å
Tm ×3 at 0.4042 0.4042 0.5000
In ×3 at 0.7368 0.7368 0.0000
Pd ×1 at 0.0000 0.0000 0.5000
Pd ×2 at 0.6667 0.3333 0.0000
Volume 61.7 Å³ per formula unit, formation energy -272 kJ/mol

---

## Crystal structures (±0.05 eV per atom)

Pr5Ir3
Space group P4/ncc (No. 130), 32 atoms in the conventional cell, origin choice 2
Cell: a = 11.160 Å, c = 6.450 Å
Pr ×16 at 0.3399 0.0411 0.3819
Pr ×4 at 0.2500 0.7500 0.5000
Ir ×8 at 0.4037 0.5963 0.2500
Ir ×4 at 0.2500 0.2500 0.1224
Volume 200.8 Å³ per formula unit, formation energy -4.97 eV per formula unit
Same arrangement of atoms: Nd5Ir3

---

OsSi3
Space group R3m (No. 160), 12 atoms in the conventional cell
Cell: a = 4.137 Å, c = 11.598 Å
Si ×3 at 0.0000 0.0000 0.3108
Si ×3 at 0.6667 0.3333 0.0670
Si ×3 at 0.3333 0.6667 0.1859
Os ×3 at 0.6667 0.3333 0.2708
Volume 57.3 Å³ per formula unit, formation energy 0.33 eV per formula unit

---

Ru2ZnSi
Space group Imm2 (No. 44), 8 atoms in the conventional cell
Cell: a = 2.851 Å, b = 7.619 Å, c = 4.911 Å
Zn ×2 at 0.5000 0.5000 0.1907
Si ×2 at 0.0000 0.5000 0.6550
Ru ×4 at 0.0000 0.7678 0.3271
Volume 53.3 Å³ per formula unit, formation energy -0.89 eV per formula unit

---

ZnVO3
Space group P1 (No. 1), 5 atoms in the conventional cell
Cell: a = 3.771 Å, b = 3.773 Å, c = 4.486 Å, α = 91.08 °, β = 90.31 °, γ = 90.02 °
V ×1 at 0.5003 0.5012 0.5386
Zn ×1 at 0.9980 0.9931 0.2560
O ×1 at 0.9997 0.4971 0.4030
O ×1 at 0.4991 0.9990 0.4037
O ×1 at 0.5029 0.5096 0.8987
Volume 63.8 Å³ per formula unit, formation energy -10.26 eV per formula unit

* * *

Relaxed crystal structures (computed, ±0.05 eV/atom)

MgLuCrS4
Space group Imma (No. 74), 28 atoms in the conventional cell
Cell: a = 7.375 Å, b = 7.514 Å, c = 10.521 Å
Lu ×4 at 0.5000 0.0000 0.5000
Mg ×4 at 0.0000 0.2500 0.6247
Cr ×4 at 0.2500 0.2500 0.2500
S ×8 at 0.0000 0.9691 0.7483
S ×8 at 0.2534 0.7500 0.5186
Volume 145.7 Å³ per formula unit, formation energy -1.625 eV/atom

Ca3Sc2N4
Space group Pnna (No. 52), 36 atoms in the conventional cell
Cell: a = 9.265 Å, b = 11.305 Å, c = 5.759 Å
Ca ×8 at 0.3938 0.5911 0.3363
Ca ×4 at 0.4424 0.2500 0.2500
Sc ×4 at 0.7500 0.0000 0.2930
Sc ×4 at 0.7212 0.7500 0.2500
N ×8 at 0.6401 0.8928 0.0460
N ×8 at 0.6445 0.1463 0.4495
Volume 150.8 Å³ per formula unit, formation energy -1.241 eV/atom

Ta4P4S29